MIT, MIT EAPS, News | June 19, 2017
Cantine and Moore Awarded for Excellence
Institute Recognizes Marjorie Cantine and Kelsey Moore as 2017 Graduate Women of Excellence.
Congratulations to EAPSters Kelsey Moore and Marjorie Cantine, honorees of the 2017 biennial celebration of Graduate Women of Excellence, sponsored by the MIT Office of the Dean for Graduate Education (ODGE). The honorees were nominated and selected based on their leadership and service contributions at the Institute, their dedication to mentoring, and their drive to make changes to improve the student experience. A reception, which included poster presentations sharing their work and accomplishments was held in the Brain and Cognitive Sciences Building on April 24, 2017.

Marjorie Cantine is an EAPS 2017 Whiteman Fellow, is a rising third year graduate student in the Bergmann Lab. After graduating in 2013 from Wellesley College with a degree in Geosciences, Cantine spent some time working on Wall Street as an investment banker before heading to grad school. She says “I decided to go to Grad school because I wanted to spend my career thinking about the complex relationships between life and its environments. Grad school is the first step towards this.”
Cantine’s passion is studying the chemistry of ancient rocks to understand how the ocean and Earth were different during the evolution of complex life on this planet. She says “I love the opportunity to do fieldwork outdoors and enjoy applying chemistry and physics to one of the only records of Earth’s ancient environments that we have: the rock record! My work can help us understand how climate played a role in the evolution of the first animals, the consequences of climate change, and help guide our search for complex life elsewhere in the universe.”
Outside of her academic work Cantine is passionate about K-12 outreach and has organized several Career Day events for students to visit MIT and learn about Earth science. Two other personal passions are art and architecture, and she is currently collaborating with artists to explore the junction of art and geology.
Asked what challenges she has faced and how she overcame them, Cantine replies, “I had to change advisors early in my grad school career due to illness. However, thanks to a supportive department, faculty who have been generous with their time and advice, and my own gumption, I have thrived in spite of this.”
When asked what advice she has for younger graduate students in her field Cantine says to never forget “you always have the right to change your mind, so be daring, try new things, and ask questions that make you feel nervous—if things don’t work out, you can always adjust course.”

Kelsey Moore, another rising third year graduate student in EAPS, grew up in Spokane, WA, As an undergrad she majored in geosciences at Smith College where she attributes, in particular, two classes, Geology in the Field and Invertebrate Paleontology, with her love for the study of Earth history and early life.
Moore is currently working on two projects, both relating to the evolution of life on Earth: She is studying 680Ma microfossils that record life after a Snowball Earth Event and the evolutionary history of the ancient photosynthesizing group cyanobacteria. “I am passionate about early life and evolution because I never cease to be amazed at how resilient and incredible life is. The origin of life holds many mysteries, and the possibility of unlocking those mysteries continues to excite me,” she says.
Two of Moore’s passions outside of science “but equally important to science!” are mentoring and promoting women in STEM, to which end, she has tutored at the MIT/Wellesley Upward Bound Program, and is the current President of WiXII (Women in Course XII.) WiXII is dedicated to fostering an environment that respects and supports all members of the EAPS community — including students, staff, faculty, and visitors of all genders, races, ages, sexualities, and abilities — as they further their careers. We serve as an active advocate for women’s and minorities’ rights in the Department, maintaining a space for constructive conversations about equality in academia and the workplace, especially relating to gender and diversity. Unltimately WiXII envisions a respectful, welcoming community that supports the retention and equal treatment of women in all roles in the scientific community and inspires role models for the diverse future generations entering STEM.
Of the challenges she sees herself having faced, and how she overcame them, Moore says, “I was raised by a single mother in a low income family. Despite this fact, my mom made sure to not only provide for my siblings and I, but also chose to follow her own dreams. When I was in middle school, she decided to enroll in the community college. There she fell in love with astronomy and physics, and went on to obtain a bachelors and eventually a Ph D. She was both a single mother, and a full time student, a seemingly impossible balancing act, but she never gave up. This inspired me at a young age to pursue my dreams.”
“At Smith [College], I was lucky enough to enter science in an environment that was designed to promote women. Throughout this time though I was aware of the inequality and difficulties facing women in the broader STEM and academic communities. In graduate school I have seen this first hand. Through my own experience, and those of my peers, I realized that the culture surrounding women in science needed to change. It was for that reason that I and other women in my department decided to create WiXII. With this group we have begun to encourage conversations about the problems that women face in science and academia, and the strategies through which we can effect change.”
” I am quiet by nature, but I am always willing to fight for what I believe in. This is true both of my passion for research , and my deep belief that women are capable and deserving of success in science. People sometimes underestimate me because I’m not always outwardly vocal about my opinions but the battle to promote women in science is one that I feel bound to continue to fight.”
As to advice for new graduate students in her field, Moore says, ” Never give up. And find a support system. As long as you have passion for what you are doing, you can achieve your dreams.”

To do.
How many lines further down contain "SMILES"?

Input.
Computed conformers of CS[C@H](CC=O)Cc1ccc(C)cc1 (gas phase, atoms numbered as in the SMILES, hydrogens last, machine-learned potential, ±0.004 eV)

| conformer | shape | energy above the lowest (eV) |
| --- | --- | --- |
| 1 | C1-S2-C3-C4 -147°; S2-C3-C4-C5 164°; C3-C4-C5-O6 -7°; S2-C3-C7-C8 -64°; C3-C7-C8-C9 -75° | 0.000 |
| 2 | C1-S2-C3-C4 51°; S2-C3-C4-C5 50°; C3-C4-C5-O6 -130°; S2-C3-C7-C8 -171°; C3-C7-C8-C9 -101° | 0.016 |
| 3 | C1-S2-C3-C4 -165°; S2-C3-C4-C5 170°; C3-C4-C5-O6 -7°; S2-C3-C7-C8 77°; C3-C7-C8-C9 -78° | 0.020 |
| 4 | C1-S2-C3-C4 -73°; S2-C3-C4-C5 170°; C3-C4-C5-O6 -6°; S2-C3-C7-C8 75°; C3-C7-C8-C9 -80° | 0.035 |
| 5 | C1-S2-C3-C4 -164°; S2-C3-C4-C5 65°; C3-C4-C5-O6 -145°; S2-C3-C7-C8 -172°; C3-C7-C8-C9 -104° | 0.037 |

Result.
1